Social Reality: Violence, Power, and Change
The Dynamics of Power - Part 1 - The Legitimacy of Authority
I'm Starting with a joke quote on personal power legitimacy: "We don't need legitimacy. We exist. Therefore we are legitimate." - Menachem Begin
1- Characterizing Legitimacy
Legitimacy is based on a juridical concept in the rule of Law and in the individual belief of fairness and justice.“The power of belief gives legitimacy to whatever may be necessary.” ― Steven Redhead, Life Is Simply A GameMax Weber in 1947 showed that Power Legitimacy is rational rules as a fundamental value accepted by agreement or forced unilaterally.
So Power Legitimacy is the capacity to use Authority inside hierarchical structures based on norms or in inner values accepted by the individuals.
Legitimate power is based on three pillars:
The first is based on cultural values where one person has the required profile on a determined culture has the Legitime Power to dominate or impose their will on others.
The second is based on people's acceptance of the position of one individual in Social Structure of a hierarchic system as just and fair.
The third pillar of Power legitimacy is delegation, a concept of a central person recognizing and designating another person to use the authority inherent to that hierarchical position.
"Culture is a normalizer of the values of Civilization" - charlie777ptFrench and Raven studied the effects of legitimacy by joining the concepts of Legitimate and Coercive Powers to show that there is no difference between public and private obedience.
They found out that private obedience (induced behavior and not verified) is less dependent on coercive power than public obedience (induced behavior and verified).
Their results pointed out that Coercion is as good or a little better then legitimacy to achieve a group goal, and legitime authority is stronger than the illegitimate one in favoring private conformism.
Capitalism is the legitimate racket of the ruling class. - Al CaponeMulder in 1971 investigated the attraction for power and discovered that people are not in the aspect of legitime or illegitimate power but in its "importance" so that they show positive attitudes.
Obedience is a function of the means of sanctioning that increase the authority and influence the dominator has because people feel more trust and sympathy with the person that have a lot of means of sanctions at his/her disposal.
People have more positive attitudes when they see power as legitime and overall "important".
Legitimacy is also linked to the right of exercising authority, that we know from studies in adolescent groups the younger members fighting for power, had less impact influencing the others and were connotated as less competent or sympathetic.
Legitimacy is as well connected to the way the central person is nominated, for example when a board member of an organization is appointed by a political external power, affects positively the acceptance of the subordinates.
The exercise of authority is dependent on the people's representations have of the person invested by the formal authority, and legitimacy is not enough without the interaction of the person in command with the subordinates, on which the Legitimacy is built and consolidated.
Nietzsche's perspective is very interesting on how Power is exercised and how the personalities reveal themselves in that process.
"The thirst for equality can manifest itself in two ways: in the desire to subdue all others (by lowering them, suffocating them in silence, passing them a pothole); or in the desire to rise with all others (by rendering them justice, by helping them, rejoicing in the successes of others)" - Two Species of Equality by Nietzsche in the book Human, All Too Human
2 - The effects of Legitimacy
We will approach now legitimacy and the effects produced by elected power and the resulting expectancies on the group.Some studies have shown that the best-performing groups in a task were based on the leader appointed by his/her competence, and Groups with no leader or based in aleatory nomination had worst performances.
"We are in a time whose civilization is in danger of perishing by the means of civilization" - Danger of our civilization by Nietzsche in the book the Human, All Too Human
Other studies observed that groups with elected leaders for negotiation processes had more impact and tenacity that the ones that were not chosen.
Complementing this study Boyd in 1972 verified the hypothesis that the behavior of elected negotiators was more free and efficient, and the election is the strongest way to consolidate the legitimacy of power.
In any social exchange of this kind, the group always reward their elected choice for rulers, but they expect also good results, and this is not what's happening today in the oligarchic "politiconomics".
Today all elected leaders act contrary to the evidence of this experiences.
Democracy today is a participatory bureaucracy, llegitimating politicians to fight for their lobbies and personal interests, but gives the illusion to the people that they are still in control.
Elections are only a fabricated consensus to eliminate social conflict and create institutional stabilization with the aim of strengthening power.
"If the State acts one way, that turns an alternative to Human Nature, then its less evil to destroy the State"- Benedictus de SpinozaIn two other studies, one showed that an elected leader or a nominated by a recognized competent authority is felt by the group as more legitimate than the nominated by a non-specialist of a self-appointed one , and the other investigation revealed that the tolerance by the members in relation to an elected leader, there was the possibility of losing their influence and popularity if after a crisis or failure a leader didn't show success(es) he/she would be rejected.
So we can conclude that Authority is the legitimate use of Power over people if there is a perception of rightfulness, effectiveness, non-domination by coercive means, and influence without persuasion.
“Only willing acceptance gives legitimacy for anything to exist permanently.” - Steven Redhead, Life Is A Cocktail.In the last posts on the Series about the Power, we have analyzed the Nature of Power, its Notions, Dimensions and we finished with the Foundations of Power.
In this post, Part 1 - The Legitimacy of Authority we started with the Dynamics of Power, and the next five ones are about one of my favorite topics -Leadership- analyzing its Models, Characteristics, Relation and Decision-making processes.
After this series on the cycle of Power with the last post about The Effects and Consequences of Power.
Last posts in this series on Social Reality: Violence, Power and Change Introduction:
Social Reality: Violence, Power and Change
A - Violence:
An Introduction to ViolenceThe Concepts of Violence, Aggression, and Aggressiveness
The Theories on Violence
The influencers of Violence -Part One - Culture and Social Context
The influencers of Violence -Part Two - Social , Cognitive and Environmental Factors
The ascend of Today's Violence
B -Power:
What is Power? - IntroductionThe Nature of Power
Articles from the next series of posts about Social Reality, Violence, Power and Change:
The Dynamics of Power:- Part 1 - The Legitimacy of Authority - this post
- Part 2 - The Models of Leadership
- Part 3 - Characteristics of Leadership
- Part 4 - The Relation in Leadership
- Part 5 - Decision-making and Leadership
C - Change:
Change and CultureThe Theories and conceptualization of Change
Factors determining Change
The ways of Change
Social Change
Acceptance by the population of the power, to agree, to submit to the political power can be determined by the elections to the authorities, demonstrations, opposition to the government.Legitimacy directly depends on the effectiveness of the government,the degree of fulfillment of all the functions for which the people sought.Any legitimacy stems from the people's hopes for the effectiveness of the government.In our world, most States are experiencing a crisis of political legitimacy.
Elections are the deceiver to maintain the decadent centralized systems in society and legitimate in the public eye.
"States are experiencing a crisis of political legitimacy" is totally true and I think it's worst than the time we replaced Kings by parliaments and republics.
The chaos today is very similar to when people stopped believing that power was not a gift of the gods.
But Power of the State comes from the controls of information, education, media and the beaurocratic machine of the "deep state".
If in a political system there is a consensus on the foundations and purposes of society, legitimacy can grow firmly, so that the elements of coercion and violence used by each regime can be established to the minimum. So from the leadership of a political system will always try to build and maintain legitimacy among the people because it is the most solid support.
I hope total decentralization finishes leadership one day because it is like a cancer of society, created by the impossibility of alienating our rights to a central person with self-interests.
Legitimate power is one of the most important factors of power
You must provide her strength
Sometimes we find that even legitimacy can be and imposed by propaganda of the system of normalization of the ruling power.
Haha, ok I read the entire article but I'll now stick to your 'joke quote' at the beginning.
Because it is so true! I am an advocate of Being over Doing. There is this famous quote by Rene Descartes 'I think therefore I am'. But from my experience the complete opposite is the case. Thinking is Doing. So he basically says 'in order to be we have to do', or 'in order to be we have to think'.
It is all about presence. Presence IS ;)
I'm not sure if I got your point of view so I'm going to give a wider range response.
Well, you make me go back to the psychology most scientific vision of Piaget.
Next comes a data listing. The page continues afterwards.
~~~
Relaxed crystal structures (calculated, ±5 kJ/mol per atom)

### Ca2ZnH4As2O10
Space group P2_1/c (No. 14), 38 atoms in the conventional cell
Cell: a = 5.807 Å, b = 12.846 Å, c = 5.617 Å, β = 107.95 °
Ca ×4 at 0.0634 0.1208 0.2336; neighbours 8 O at 2.36–3.04 Å
Zn ×2 at 0.5000 0.0000 0.0000; neighbours 6 O at 2.06–2.22 Å
As ×4 at 0.7185 0.3794 0.0669; neighbours 4 O at 1.66–1.70 Å
H ×4 at 0.2019 0.3512 0.2954; neighbours 1 O at 0.98 Å
H ×4 at 0.6001 0.7931 0.0011; neighbours 1 O at 1.00 Å
O ×4 at 0.6869 0.6384 0.5352; neighbours 2 H at 0.98–1.00 Å, 1 Zn at 2.06 Å, 1 Ca at 2.40 Å
O ×4 at 0.4458 0.1743 0.4948; neighbours 1 As at 1.66 Å, 1 Ca at 2.36 Å
O ×4 at 0.9425 0.2945 0.0729; neighbours 1 As at 1.69 Å, 2 Ca at 2.43–2.48 Å
O ×4 at 0.7839 0.4456 0.3408; neighbours 1 As at 1.70 Å, 1 Zn at 2.22 Å, 2 Ca at 2.45–2.50 Å
O ×4 at 0.7397 0.0347 0.3447; neighbours 1 As at 1.70 Å, 1 Zn at 2.06 Å, 2 Ca at 2.42–3.04 Å
Volume 199.3 Å³ per formula unit, formation energy -3615 kJ/mol

---

### CaZnHAsO5
Space group P2_12_12_1 (No. 19), 36 atoms in the conventional cell
Cell: a = 5.907 Å, b = 7.464 Å, c = 8.999 Å
Ca ×4 at 0.5237 0.8685 0.8287; neighbours 8 O at 2.30–2.65 Å
Zn ×4 at 0.7573 0.2641 0.9937; neighbours 6 O at 1.94–2.23 Å
As ×4 at 0.4832 0.8772 0.1775; neighbours 4 O at 1.68 Å
H ×4 at 0.4785 0.5066 0.9787; neighbours 1 O at 0.98 Å
O ×4 at 0.4916 0.3929 0.9261; neighbours 1 H at 0.98 Å, 2 Zn at 1.94 Å, 1 Ca at 2.30 Å
O ×4 at 0.2423 0.1027 0.7916; neighbours 1 As at 1.69 Å, 1 Zn at 2.17 Å, 2 Ca at 2.44–2.65 Å
O ×4 at 0.9892 0.9474 0.5587; neighbours 1 As at 1.70 Å, 2 Zn at 2.08–2.23 Å, 1 Ca at 2.49 Å
O ×4 at 0.0900 0.2920 0.5635; neighbours 1 As at 1.68 Å, 2 Ca at 2.52–2.54 Å
O ×4 at 0.7310 0.8492 0.2680; neighbours 1 As at 1.69 Å, 1 Zn at 2.20 Å, 2 Ca at 2.53–2.62 Å
Volume 99.2 Å³ per formula unit, formation energy -1833 kJ/mol
~~~
Action always precede thought since we are born.
It's based on the action with objects that children using the sensory-motor system builds intelligence but in the building of the cognitive apparel.
We must take care because we are what we do, in the existentialist view, man is always doing on what he/she is done of.
To Be is based in self-analysis of the personality, but acting or doing has an as also cognitive involvement.
So to me, Thought is to think about reality and Knowledge is the way to change Reality in action.
Thinking about feeding children do not change the world unless we act in reality.
If we change inside we have to act with people to propagate our change in the world.
So Being and Acting is the carrousel of life to change the world around us.
The page is interrupted here by a data listing:
'''
# Crystal structures of Fe4O13 (calculated, ±7 meV/atom)

1) C2/m, 180.4 Å³ per formula unit, energy above the lowest 133 meV/atom; a = 9.295 Å, b = 8.074 Å, c = 6.198 Å, β = 129.1 °
   Fe: 6 O at 1.74–2.26 Å
   O: 0 to 1 O at 1.32–1.45 Å, 0 to 2 Fe at 1.74–2.26 Å
2) P1, 205.3 Å³ per formula unit, energy above the lowest 0 meV/atom; a = 5.907 Å, b = 6.035 Å, c = 7.140 Å, α = 67.3 °, β = 71.8 °, γ = 62.4 °
   Fe: 5 to 6 O at 1.69–2.52 Å
   O: 0 to 1 O at 1.21–1.43 Å, 0 to 2 Fe at 1.69–2.52 Å


# Average Na voltages between lowest structures, 0 K (±0.13 V)

composition without Na,step,Na per unit of it,voltage against Na metal (V)
FeO3,Na2FeO3 to Na3FeO3,2 to 3,2.13
FeO3,Na3FeO3 to Na4FeO3,3 to 4,0.29
FeO4,Na2FeO4 to Na3FeO4,2 to 3,2.93
FeO4,Na3FeO4 to Na4FeO4,3 to 4,2.17
FeO4,Na4FeO4 to Na5FeO4,4 to 5,1.66
FePO4,FePO4 to Na2Fe3P3O12,0 to 0.67,3.26
FePO4,Na2Fe3P3O12 to NaFePO4,0.67 to 1,2.47


# Average Li voltages between lowest structures, 0 K

composition without Li,step,Li per unit of it,voltage against Li metal (V),± (V)
Fe5O8,LiFe5O8 to Li3Fe5O8,1 to 3,2.06,0.13
Fe5O12,Li6Fe5O12 to Li7Fe5O12,6 to 7,4.31,0.2
Fe5P4O16,Fe5P4O16 to Li2Fe5P4O16,0 to 2,2.91,0.15
Fe5P8O28,LiFe5P8O28 to Li6Fe5P8O28,1 to 6,3.40,0.14
Fe7O12,Li4Fe7O12 to Li5Fe7O12,4 to 5,2.90,0.2
Fe23O32,Fe23O32 to LiFe23O32,0 to 1,3.08,0.4
Fe23O32,LiFe23O32 to Li9Fe23O32,1 to 9,1.85,0.13


# Mixtures of solids and their lowest-energy products at 0 K

Fe2O3 + 2 Y -> 2 Fe + Y2O3
Formation energies (kJ/mol): Fe2O3 -830; Y 0; Fe 0; Y2O3 -1924.
ΔE = 2×(0) + 1×(-1924) − 1×(-830) − 2×(0) = -1094 ± 13 kJ/mol

PI3 + AsI3: no products of lower energy found

SrTe + Ag2Te: no products of lower energy found

BaF2 + ReF7: no products of lower energy found

Au2O3 + 2 In -> 2 Au + In2O3
Formation energies (kJ/mol): Au2O3 -31; In 0; Au 0; In2O3 -929.
ΔE = 2×(0) + 1×(-929) − 1×(-31) − 2×(0) = -898 ± 13 kJ/mol

La2Se3 + 2 Li -> 2 LaSe + Li2Se
Formation energies (kJ/mol): La2Se3 -1111.0; Li 0.0; LaSe -426.8; Li2Se -420.7.
ΔE = 2×(-426.8) + 1×(-420.7) − 1×(-1111.0) − 2×(0.0) ≈ -163 ± 30 kJ/mol

EuF2 + Fe: no products of lower energy found

MoO2 + Tl: no products of lower energy found

RuBr3 + Lu -> Ru + LuBr3
Formation energies (kJ/mol): RuBr3 -138; Lu 0; Ru 0; LuBr3 -768.
ΔE = 1×(0) + 1×(-768) − 1×(-138) − 1×(0) = -630 ± 10 kJ/mol

RhCl3 + ZnCl2: no products of lower energy found

-----

## Solid-state reactions, energies at 0 K (calculated, machine-learned potential)

2 Ag2Se + ZrBr4 → 4 AgBr + ZrSe2
Formation energies (eV): Ag2Se -0.429; ZrBr4 -7.223; AgBr -0.974; ZrSe2 -4.563.
ΔE = 4×(-0.974) + 1×(-4.563) − 2×(-0.429) − 1×(-7.223) ≈ -0.38 ± 0.3 eV

3 BaS + Sc2Se3 → 3 BaSe + Sc2S3
Formation energies (eV): BaS -4.907; Sc2Se3 -9.849; BaSe -4.789; Sc2S3 -11.074.
ΔE = 3×(-4.789) + 1×(-11.074) − 3×(-4.907) − 1×(-9.849) ≈ -0.87 ± 0.3 eV

3 SrCl2 + Sc2Te3 → 3 SrTe + 2 ScCl3
Formation energies (eV): SrCl2 -8.679; Sc2Te3 -7.156; SrTe -4.043; ScCl3 -9.856.
ΔE = 3×(-4.043) + 2×(-9.856) − 3×(-8.679) − 1×(-7.156) ≈ 1.35 ± 0.4 eV

3 K2S + 2 YF3 → 6 KF + Y2S3
Formation energies (eV): K2S -3.761; YF3 -17.974; KF -5.888; Y2S3 -12.183.
ΔE = 6×(-5.888) + 1×(-12.183) − 3×(-3.761) − 2×(-17.974) ≈ -0.28 ± 0.4 eV

2 K3N + 3 SrF2 → 6 KF + Sr3N2
Formation energies (eV): K3N 1.9275; SrF2 -12.7675; KF -5.8877; Sr3N2 -2.9639.
ΔE = 6×(-5.8877) + 1×(-2.9639) − 2×(1.9275) − 3×(-12.7675) ≈ -3.84 ± 0.6 eV

3 MgI2 + 2 YF3 → 3 MgF2 + 2 YI3
Formation energies (eV): MgI2 -3.808; YF3 -17.974; MgF2 -11.684; YI3 -6.544.
'''
Great explanation!
What I am essentially addressing is that when we stop thinking we won't stop being, but we'll stop being and identifying with our thoughts. "Thought-made Self".
habitually the individuals unconsciously provide their skills to the leaders and this is how the power is raised. Finally the latter are only men, so we can explain dictatorships, idolatry in the psychological sense
I'm glad that in all these years I've been working and I've recruited a lot of female leaders and I see a lot of them emerging in the workplace and I hope the numbers keep rising to show new ways.